Count the lines further down that hold "atoms".

<<<
Crystal structure (computed, from a machine-learned potential, ±5 kJ/mol per atom)

SmTmHg2
Space group Fm-3m (No. 225), 16 atoms in the conventional cell
Cell: a = 7.357 Å
Sm ×4 at 0.5000 0.5000 0.5000; neighbours 8 Hg at 3.19 Å, 6 Tm at 3.68 Å
Tm ×4 at 0.5000 0.5000 0.0000; neighbours 8 Hg at 3.19 Å, 6 Sm at 3.68 Å
Hg ×8 at 0.2500 0.2500 0.2500; neighbours 4 Tm at 3.19 Å, 4 Sm at 3.19 Å
Volume 99.6 Å³ per formula unit, formation energy -248 kJ/mol
Same arrangement of atoms: YbDyZn2, Be2IrNi, PmCdHg2, ScAuZn2


Crystal structures (±0.05 eV/atom)

Hg3Sn
Space group P6_3/mmc (No. 194), 8 atoms in the conventional cell
Cell: a = 6.344 Å, c = 5.421 Å
Sn ×2 at 0.6667 0.3333 0.2500; neighbours 12 Hg at 3.17–3.28 Å
Hg ×6 at 0.3303 0.1652 0.7500; neighbours 8 Hg at 3.14–3.26 Å, 4 Sn at 3.17–3.28 Å
Volume 94.5 Å³ per formula unit, formation energy 0.059 eV/atom

---

Sr2HgSn
Space group Fm-3m (No. 225), 16 atoms in the conventional cell
Cell: a = 7.963 Å
Sr ×8 at 0.7500 0.7500 0.7500; neighbours 4 Sn at 3.45 Å, 4 Hg at 3.45 Å, 6 Sr at 3.98 Å
Sn ×4 at 0.0000 0.0000 0.5000; neighbours 8 Sr at 3.45 Å
Hg ×4 at 0.0000 0.0000 0.0000; neighbours 8 Sr at 3.45 Å
Volume 126.2 Å³ per formula unit, formation energy −0.721 eV/atom
>>>

4